A Former Houseguest Returns To 'Big Brother'

Get out your glitter, ladies and gents. Big Brother 16 contestant-turned-D-List-celebrity Frankie Grande appeared on Sunday night's episode of BB17 to treat Liz, who won the luxury reward during this week's Head of Household competition, and her guest Vanessa to a trip outside of the Big Brother house. And just to once again remind you that he's Ariana Grande's brother, Frankie took the houseguests to his sister's sold-out concert at the Staples Center in Los Angeles.
It's only been about a year since we last saw Frankie in the Big Brother house, but really, no matter how hard we try, how could we ever forget this pink-haired, glitter-throwing, Zach-loving houseguest? Though Frankie ended up in fifth place, he basically defined the BB16 season as one of the most over-the-top and competitive houseguests in Big Brother history, dancing and singing around the house, winning an epic Battle of the Block competition all by himself, and winning the title of HoH an impressive three times. Oh, and did I mention pop superstar du jour Ariana Grande is his half-sister?
Of course, Frankie re-entered the Big Brother house in typical Frankie fashion during Sunday night's episode. Frankie came in "glittery as hell," as John put it, throwing even more glitter in the air because I'm pretty sure that stuff is like oxygen to him. As one might expect, there was lots of voguing and pirouettes involved as well. All of the remaining BB17 houseguests were fangirling over Frankie's arrival in the house, especially Big Brother superfan Steve, who was practically speechless, but not nearly as much as BB16's Victoria when she found out Frankie is Ariana Grande's half-brother.
When Liz won the luxury reward during this week's HoH competition, she vowed to bring whomever won the title with her on the trip outside of the Big Brother house. Since Vanessa won HoH this week and because the reward seemed like it had "girl trip written all over it," Liz chose her to accompany her on this "once-in-a-lifetime, VIP, exclusive Grande experience."
But not without getting all dolled up with a professional makeup and hair team to give them disguises. Since BB17 is still being filmed in nearly real-time and because the houseguests are worldwide celebs at this point, Liz and Vanessa had to be transformed into a "sexy soccer mom" with a short, red 'do and a "rocker chick" with long, purple locks, respectively. Frankie's hair was still blond with some pink on top to complete this rainbow of hairstyles.
While at the show, this trio did what any normal Ariana Grande concertgoer would do: stomp down the stage, get the singer's brand-new fragrance before it's even available in stores, and hug the pop star, who seemed a lot sweeter toward these two than how that doughnut she licked must have tasted.
Big Brother houseguests rarely get luxury rewards anymore, probably because the parts of the competition that actually matter are so enthralling to watch on their own, let alone little field trips like this outside of the house after three months in there. Sure, they're usually hokey and used to promote something or someone. But, as much as I tried, I couldn't deny Frankie's charm on BB16 and I still can't deny it now. Here's to probably seeing you on every future season of Big Brother, Frankie!
For more on this season of Big Brother, check out Bustle's podcast The Diary Room.
Images: CBS; Giphy (2)

Write out the line further on that has "7.62".

'''
**Conformers (computed, gas phase, atoms numbered as in the SMILES, hydrogens last, machine-learned potential, ±0.4 kJ/mol)**

**O[C@@H](Cl)[C@@H](F)[C@H]1CCCc2nncnc2CC1**

| conformer | shape | relative energy (kJ/mol) |
| --- | --- | --- |
| 1 | H18-O1-C2-Cl3 70°; O1-C2-C4-F5 68°; C2-C4-C6-C7 180° | 0.00 |
| 2 | H18-O1-C2-Cl3 -69°; O1-C2-C4-F5 -56°; C2-C4-C6-C7 61° | 6.13 |
| 3 | H18-O1-C2-Cl3 -93°; O1-C2-C4-F5 16°; C2-C4-C6-C7 -60° | 7.62 |
| 4 | H18-O1-C2-Cl3 -70°; O1-C2-C4-F5 -57°; C2-C4-C6-C7 55° | 10.07 |
| 5 | H18-O1-C2-Cl3 62°; O1-C2-C4-F5 160°; C2-C4-C6-C7 58° | 12.91 |

**O[C@@H](Cl)[C@H](F)[C@@H]1CCCc2nncnc2CC1**

| conformer | shape | relative energy (kJ/mol) |
| --- | --- | --- |
| 1 | H18-O1-C2-Cl3 58°; O1-C2-C4-F5 175°; C2-C4-C6-C7 -179° | 0.00 |
| 2 | H18-O1-C2-Cl3 72°; O1-C2-C4-F5 64°; C2-C4-C6-C7 -172° | 7.14 |
| 3 | H18-O1-C2-Cl3 55°; O1-C2-C4-F5 178°; C2-C4-C6-C7 52° | 8.81 |
| 4 | H18-O1-C2-Cl3 67°; O1-C2-C4-F5 88°; C2-C4-C6-C7 70° | 9.20 |
| 5 | H18-O1-C2-Cl3 -65°; O1-C2-C4-F5 -69°; C2-C4-C6-C7 -172° | 11.42 |
'''

| 3 | H18-O1-C2-Cl3 -93°; O1-C2-C4-F5 16°; C2-C4-C6-C7 -60° | 7.62 |